~~~
## Calculated conformers (gas phase, atoms numbered as in the SMILES, hydrogens last, from a machine-learned potential, ±0.004 eV)

### O=C(O)C/C=C/[C@H](O)Cc1ccccc1

| conformer | shape | energy above the lowest (eV) |
| --- | --- | --- |
| 1 | O1-C2-O3-H16 0°; O1-C2-C4-C5 6°; C2-C4-C5-C6 127°; C5-C6-C7-O8 -128°; C6-C7-O8-H22 -174° | 0.000 |
| 2 | O1-C2-O3-H16 0°; O1-C2-C4-C5 -5°; C2-C4-C5-C6 -127°; C5-C6-C7-O8 -121°; C6-C7-O8-H22 53° | 0.000 |
| 3 | O1-C2-O3-H16 0°; O1-C2-C4-C5 -5°; C2-C4-C5-C6 -124°; C5-C6-C7-O8 8°; C6-C7-O8-H22 -176° | 0.008 |
| 4 | O1-C2-O3-H16 -1°; O1-C2-C4-C5 -3°; C2-C4-C5-C6 -122°; C5-C6-C7-O8 2°; C6-C7-O8-H22 -72° | 0.009 |
| 5 | O1-C2-O3-H16 0°; O1-C2-C4-C5 -7°; C2-C4-C5-C6 -126°; C5-C6-C7-O8 -116°; C6-C7-O8-H22 50° | 0.019 |

### CN(/C=C\c1cccs1)CC=O

| conformer | shape | energy above the lowest (eV) |
| --- | --- | --- |
| 1 | C1-N2-C3-C4 160°; C3-C4-C5-C6 -88°; C1-N2-C10-C11 -75°; N2-C10-C11-O12 7° | 0.000 |
| 2 | C1-N2-C3-C4 -170°; C3-C4-C5-C6 24°; C1-N2-C10-C11 -69°; N2-C10-C11-O12 -2° | 0.008 |
| 3 | C1-N2-C3-C4 -171°; C3-C4-C5-C6 27°; C1-N2-C10-C11 -71°; N2-C10-C11-O12 -1° | 0.009 |
| 4 | C1-N2-C3-C4 56°; C3-C4-C5-C6 23°; C1-N2-C10-C11 70°; N2-C10-C11-O12 3° | 0.066 |

### C=C(C)[C@H]1CC[C@@H](C(=O)OC)C1

| conformer | shape | energy above the lowest (eV) |
| --- | --- | --- |
| 1 | C1-C2-C4-C5 1°; C6-C7-C8-O9 17°; C7-C8-O10-C11 -177° | 0.000 |
| 2 | C1-C2-C4-C5 -123°; C6-C7-C8-O9 18°; C7-C8-O10-C11 -177° | 0.000 |
| 3 | C1-C2-C4-C5 0°; C6-C7-C8-O9 12°; C7-C8-O10-C11 -177° | 0.001 |
| 4 | C1-C2-C4-C5 132°; C6-C7-C8-O9 18°; C7-C8-O10-C11 -176° | 0.001 |
| 5 | C1-C2-C4-C5 -124°; C6-C7-C8-O9 12°; C7-C8-O10-C11 -176° | 0.003 |

### CC(=O)O/N=C\S(C)(=O)=O

| conformer | shape | energy above the lowest (eV) |
| --- | --- | --- |
| 1 | C1-C2-O4-N5 5°; C2-O4-N5-C6 -175°; N5-C6-S7-C8 -53° | 0.000 |
| 2 | C1-C2-O4-N5 179°; C2-O4-N5-C6 -174°; N5-C6-S7-C8 -61° | 0.006 |
| 3 | C1-C2-O4-N5 -180°; C2-O4-N5-C6 -180°; N5-C6-S7-C8 -180° | 0.065 |
| 4 | C1-C2-O4-N5 -176°; C2-O4-N5-C6 -174°; N5-C6-S7-C8 178° | 0.068 |

17
CC(=O)O/N=C\S(C)(=O)=O conformer 1, 0.000 eV
C 1.2130 -0.7386 -2.6638
C 1.0351 0.4544 -1.7805
O 1.4582 1.5515 -1.9737
O 0.2929 0.2870 -0.6173
N -0.1042 -1.0294 -0.3863
C -0.8570 -1.1169 0.6353
S -1.5057 0.1896 1.6816
C -0.1126 1.1363 2.1931
O -2.0112 -0.5105 2.8230
O -2.3640 1.0021 0.8807
H 1.7750 -0.4178 -3.5333
H 1.7429 -1.5266 -2.1353
H 0.2469 -1.1402 -2.9583
H -1.2099 -2.1046 0.9024
H 0.6113 0.4715 2.6567
H -0.5132 1.8277 2.9327
H 0.3023 1.6645 1.3429

17
CC(=O)O/N=C\S(C)(=O)=O conformer 2, 0.006 eV
C -1.1504 -1.8250 1.8559
C 0.2506 -1.7540 1.3346
O 1.1486 -2.5008 1.5488
O 0.3528 -0.6237 0.5288
N 1.6398 -0.4598 0.0156
C 1.7474 0.6365 -0.6208
S 0.5183 1.9222 -0.8557
C -0.7925 1.1151 -1.7133
O 1.1408 2.8448 -1.7548
O 0.0466 2.3488 0.4230
H -1.3787 -0.9187 2.4124
H -1.2436 -2.6949 2.4952
H -1.8515 -1.8942 1.0266
H 2.7119 0.8542 -1.0607
H -1.5177 1.8982 -1.9257
H -1.2190 0.3524 -1.0713
H -0.4033 0.6990 -2.6385

17
CC(=O)O/N=C\S(C)(=O)=O conformer 3, 0.065 eV
C 2.4106 0.9730 -2.0605
C 0.9667 1.3521 -1.9651
O 0.3615 2.1173 -2.6440
O 0.4098 0.6382 -0.9120
N -0.9420 0.9136 -0.7346
C -1.4034 0.2395 0.2403
S -0.4698 -0.9056 1.2535
C -1.7251 -1.4484 2.3684
O -0.0823 -2.0146 0.4398
O 0.4996 -0.1632 1.9961
H 2.4936 -0.0956 -2.2466
H 2.8705 1.5341 -2.8653
H 2.9073 1.1832 -1.1160
H -2.4523 0.3758 0.4691
H -1.2321 -2.1566 3.0305
H -2.0972 -0.5999 2.9359
H -2.5154 -1.9430 1.8104

17
~~~

Count the lines further up that hold "conformer".

8

The Holistic Review Process is a method utilized by medical schools where balanced consideration is given to individual candidates based on metrics, experiences, and attributes. It can be applied throughout the admissions process, including the initial screening, the invitation to interview, the interview(s), and the final deliberation phase by an Admissions Committee.
Prior to the start of each academic year, our medical school holds an orientation for our Admissions Committee. This includes diversity and unconscious bias training, a policy review, systems and procedures training, and a strategy session on how we wish to build the upcoming class. During this strategy session, we share how our committee can incorporate the holistic review process in the selection of students.
While many admission processes are draped in secrecy, our medical school is transparent with our practice. We share our process at the end of each of our Applicant Visit Days. We believe this allows our candidates to fully understand who we are and where we wish to go as a medical community. Now, we will share it with you!
From a Metrics standpoint, we are a young medical school and have challenged ourselves to increase our profile while simultaneously building diverse classes. We feel we have accomplished this, as over the last four years we have moved our MCAT® score average from the 61st percentile (504) to the 88th percentile (513). Concurrently, we highly value building classes that are a representation of our community. To make this happen, we have defined various dimensions of diversity that tie directly into this mission. For us, this includes parents’ educational/occupational status (EO1 or EO2), socioeconomic status (self-identified disadvantaged, medical underserved, Pell Grant, etc.), geographic status (rural), or underrepresented minorities within our state. Our Admissions Committee has welcomed the challenge of building classes that are diverse and competitive in today’s marketplace, and we believe we have been quite successful.
From the Experiences review, we gained valuable insight from our learning specialists within Student Affairs. They shared research that students who know how to “balance it all” as undergraduates are most likely to be able to do so in medical school. With this perspective, our Admissions Committee seeks candidates who have shown a strong distribution among five core competencies through the Work/Activities section of the AMCAS® application: Clinical, Research/Lab, Leadership, Community Service/Volunteer, and Extracurricular Activity/Hobby.
From an Attributes perspective, this is our most important element of the holistic review process. We are steadfast in building a culture that is student-centric. With that, we have asked our Admissions Committee to focus on finding candidates who match our 16 attributes we have identified as uniquely important to us as a medical community. This year, we put an emphasis on candidates who are Servant Leaders (those who show strong personal humility and professional will) and Altruistic (selfless givers). Sharing specific characteristics to seek in candidates has allowed our Admissions Committee to focus on what makes our medical school truly special.
In the end, each medical school is unique and has their own “secret sauce.” We hope sharing our process will give you a better idea on how at least one school shapes a class.
We wish each of you great luck moving through your application process!